Nagpur: Former Revenue Minister and state BJP stalwart Eknath Khadse on Monday questioned the very jurisdiction of Dinkar Zoting Commission inquiring into allegations of illegal transfer of MIDC land at Bhosari in Pune district in the name of his wife and son-in-law. Khadse said the commission is jumping its brief decided by State Government.
Khadse appeared before the Zoting Commission on Monday and strongly objected to some of the issues raised by the probing panel. The next hearing will be held tomorrow (February 28). The former minister reached here on Monday morning and spent over two hours at the Ravi Bhavan office of the Dinkar Zoting Commission. The probe is going on since the past 8 months.
Khadse is accused of conflict of interests while facilitating transfer of the said MIDC land to his wife Mandakini and son-in-law Girish Chaudhari. The Commission has so for investigated revenue aspect of the concerned land and the documents submitted by MIDC. Similarly, MIDC has recorded its statements and submitted some evidences.
In his deposition before the Zoting Commission, Khadse is reported to have claimed he was totally unaware of the land transaction. This claim amounted to reversing of his earlier stand that the said land was not government property but purchased from a private owner, the lawyer of MIDC Adv Chandrashekhar Jaltare, who cross examined Khadse, said.
During today’s hearing, the Zoting Commission bombarded Khadse with lot of questions. However, instead of answering the questions, Khadse chose to avoid them, said sources. Khadse reportedly submitted a fresh memorandum to the panel raising his objections to many issues. He even said that the Commission is jumping the brief decided by State Government at the time of setting up the Zoting Commission.
The next hearing is scheduled to be held on Tuesday. This hearing could be final one and thereafter the commission could prepare its report and submit it to the State Government.
Khadse had resigned from the government on June 4 last year following the probe ordered by Chief Minister Devendra Fadnavis. The former minister was accused of conflict of interests while facilitating transfer of the said MIDC land to his relatives. The opposition accused him of misuse of office as minister as the said land’s market price was in range of Rs 40 crore.
Khadse was cross-examined by MIDC counsel Chandrashekhar Jaltare who asked him the reason for resigning from minister post on June 4 when he was not aware of the deal on that date. The ex-minister maintained that it was a political conspiracy against him and that he had done nothing wrong. He also claimed that as Revenue Minister, he had no control on MIDC land so there was no question of conflict of interest.
Judge (retd) Zoting also posed a couple of probing questions. He is likely to ask a few more on February 28, the next date of hearing. Zoting Commission was initially asked to complete probe in three months but its term had to be extended thrice as it could not complete the work and prepare its report.

**Task**
Copy the lines below exactly.

**Data**
____________
## Isomers, calculated (gas phase, 298.15 K)

### C11H12N2S (±0.6 kcal/mol)

isomer: ΔH relative to the lowest isomer listed (kcal/mol)
c1cnc2c3c(sc2c1)CCNCC3: 0.0
CN(C)c1nc(-c2ccccc2)cs1: 4.4
C/N=C(\CSC)c1ccc(C#N)cc1: 20.0
C#CCNC(=S)Nc1ccc(C)cc1: 37.3

### C12H22O (±0.2 kcal/mol)

CC(C)(C)[C@@H]1CCC[C@@H]2OC[C@@H]2C1: 0.0
CC(C)(C)[C@@H]1CCC[C@H]2OC[C@H]2C1: 1.4
CC(C)(C)[C@@H]1CCC[C@@H]2OC[C@H]2C1: 2.7
CC(C)(C)[C@@H]1CCC[C@H]2OC[C@@H]2C1: 3.9
____________

**Answer**
## Isomers, calculated (gas phase, 298.15 K)

### C11H12N2S (±0.6 kcal/mol)

isomer: ΔH relative to the lowest isomer listed (kcal/mol)
c1cnc2c3c(sc2c1)CCNCC3: 0.0
CN(C)c1nc(-c2ccccc2)cs1: 4.4
C/N=C(\CSC)c1ccc(C#N)cc1: 20.0
C#CCNC(=S)Nc1ccc(C)cc1: 37.3

### C12H22O (±0.2 kcal/mol)

CC(C)(C)[C@@H]1CCC[C@@H]2OC[C@@H]2C1: 0.0
CC(C)(C)[C@@H]1CCC[C@H]2OC[C@H]2C1: 1.4
CC(C)(C)[C@@H]1CCC[C@@H]2OC[C@H]2C1: 2.7
CC(C)(C)[C@@H]1CCC[C@H]2OC[C@@H]2C1: 3.9